Letter from the Editor: Book Release Tomorrow!
Our New Book "The Eucharistic Revival Project" releases tomorrow!
Greetings Missio Dei!
The Missio Dei Eucharistic Revival Project is set to be released in its first edition tomorrow on the feast of St. Pius X—the Pope of the Eucharist—at noon on the En Route website. (Kindle Edition midnight tonight!) What a crowning achievement for our writing group! I want to congratulate everyone who worked so hard getting this book published, It's been a long ride, but finally the pay off. Here is the cover art for out new book:
En Route Books and Media gives a great testimony on the purpose of our collaboration, “The Eucharist Revival Project is Missio Dei’s response to Pope Francis’ call to rediscover “the real and loving presence of the Lord” in the Eucharist. The Missio Dei Team’s belief in the power of Holy Communion is manifested in this book, inviting everyone who reads it to understand the historical, prophetic, and present-day miracle of Christ in the Eucharist and to seek this Sacrament of Love with a renewed fervor.”
The book reviewed by the late Kevin Vost Psy.D, author of two dozen Catholic books from Memorize the Faith! to What is God?
“Missio Dei’s The Eucharistic Revival Project is a feast for the mind, heart, and soul, replete with thought-provoking and devotion-deepening insights and stories from, great saints, popes, literary figures, and modern-day clerical and lay Catholics. Listen carefully as they lay out their reasons to be grateful for Christ’s mysterious gift through which His very Body, Blood, Soul, and Divinity should enter under the roofs of our mouths and cleave to our inmost parts. Your hunger, thirst, and love for the Eucharist will surely revive and thrive.”
Pasted in at this point: calculated results
/*
## Polymorphs of Rb2KScF6 (calculated, machine-learned potential, ±6 kJ/mol)

1) I4/m, 178.4 Å³ per formula unit, relative energy 1.6 kJ/mol; a = 6.261 Å, c = 9.100 Å
   K (0.500, 0.500, 0.000): 6 F at 2.53 Å
   Rb (0.000, 0.500, 0.250): 12 F at 2.85–3.57 Å
   Sc (0.000, 0.000, 0.000): 6 F at 2.01 Å
   F (0.339, 0.222, 0.500): 1 Sc at 2.01 Å, 1 K at 2.54 Å, 4 Rb at 2.85–3.57 Å
   F (0.000, 0.000, 0.222): 1 Sc at 2.02 Å, 1 K at 2.53 Å, 4 Rb at 3.14 Å

2) Fm-3m, 180.6 Å³ per formula unit, relative energy 13.1 kJ/mol; a = 8.973 Å
   K (0.500, 0.500, 0.500): 6 F at 2.48 Å
   Rb (0.250, 0.750, 0.250): 12 F at 3.18 Å
   Sc (0.500, 0.000, 0.500): 6 F at 2.00 Å
   F (0.723, 0.000, 0.500): 1 Sc at 2.00 Å, 1 K at 2.48 Å, 4 Rb at 3.18 Å

3) P2_1/c, 179.2 Å³ per formula unit, relative energy 0.0 kJ/mol; a = 6.301 Å, b = 6.365 Å, c = 10.925 Å, β = 125.1 °
   K (0.500, 0.000, 0.500): 6 F at 2.55–2.57 Å
   Rb (0.757, 0.534, 0.750): 10 F at 2.80–3.58 Å
   Sc (0.000, 0.000, 0.000): 6 F at 2.01 Å
   F (0.140, 0.244, 0.460): 1 Sc at 2.02 Å, 1 K at 2.57 Å, 3 Rb at 2.81–3.14 Å
   F (0.777, 0.316, 0.532): 1 Sc at 2.01 Å, 1 K at 2.55 Å, 3 Rb at 2.82–3.13 Å
   F (0.287, 0.022, 0.219): 1 Sc at 2.01 Å, 1 K at 2.55 Å, 4 Rb at 2.80–3.58 Å

---

## Lattice parameter a in Å of Rb2AScX6, Fm-3m (±0.7%)

| A \ X | F | Cl | Br | I |
| --- | --- | --- | --- | --- |
| Li | 8.26 | 9.98 |  |  |
| Na | 8.53 | 10.27 | 10.87 | 11.78 |
| K | 8.97 |  | 11.29 | 12.18 |

---

## Polymorphs of RbScO2 (±0.6 kcal/mol)

A) R-3m, 57.8 Å³ per formula unit, relative energy 0.3 kcal/mol; a = 3.238 Å, c = 19.109 Å
   Rb (0.000, 0.000, 0.000): 6 O at 2.82 Å
   Sc (0.333, 0.667, 0.167): 6 O at 2.16 Å
   O (0.667, 0.333, 0.110): 3 Sc at 2.16 Å, 3 Rb at 2.82 Å
B) P6_3/mmc, 57.7 Å³ per formula unit, relative energy 0.0 kcal/mol; a = 3.237 Å, c = 12.727 Å
   Rb (0.333, 0.667, 0.750): 6 O at 2.82 Å
   Sc (0.000, 0.000, 0.000): 6 O at 2.16 Å
   O (0.333, 0.667, 0.416): 3 Sc at 2.16 Å, 3 Rb at 2.82 Å

---

## Polymorphs of RbScW2O8 (±1.9 kcal/mol)

a) P-3m1, 217.6 Å³ per formula unit, relative energy 9.6 kcal/mol; a = 5.813 Å, c = 7.436 Å
   Rb (0.000, 0.000, 0.000): 12 O at 2.97–3.36 Å
   Sc (0.000, 0.000, 0.500): 6 O at 2.08 Å
   W (0.333, 0.667, 0.256): 4 O at 1.74–1.79 Å
   O (0.165, 0.835, 0.331): 1 W at 1.79 Å, 1 Sc at 2.08 Å, 1 Rb at 2.97 Å
   O (0.333, 0.667, 0.022): 1 W at 1.74 Å, 3 Rb at 3.36 Å

b) C2/c, 149.2 Å³ per formula unit, relative energy 0.0 kcal/mol; a = 10.651 Å, b = 10.007 Å, c = 7.376 Å, β = 130.6 °
   Rb (0.500, 0.695, 0.750): 12 O at 2.76–3.35 Å
   Sc (0.500, 0.275, 0.750): 8 O at 2.11–2.89 Å
   W (0.302, 0.002, 0.773): 6 O at 1.79–2.19 Å
   O (0.312, 0.926, 0.561): 2 W at 1.79–2.19 Å, 2 Rb at 2.76–2.80 Å
   O (0.799, 0.154, 0.891): 1 W at 1.80 Å, 2 Sc at 2.17–2.89 Å, 1 Rb at 2.96 Å
   O (0.514, 0.114, 0.954): 2 W at 2.03–2.06 Å, 1 Sc at 2.13 Å, 1 Rb at 2.98 Å
   O (0.134, 0.905, 0.706): 1 W at 1.80 Å, 1 Sc at 2.11 Å, 2 Rb at 2.84–3.35 Å

---

## Reaction energies between solids at 0 K

Sc2S3 + Lu2O3 = Sc2O3 + Lu2S3
Formation energies (eV): Sc2S3 −11.074; Lu2O3 −19.872; Sc2O3 −19.925; Lu2S3 −11.690.
ΔE = 1×(−19.925) + 1×(−11.690) − 1×(−11.074) − 1×(−19.872) ≈ −0.67 ± 0.2 eV

K2Se + BaI2 = 2 KI + BaSe
Formation energies (eV): K2Se −3.842; BaI2 −6.325; KI −3.407; BaSe −4.789.
ΔE = 2×(−3.407) + 1×(−4.789) − 1×(−3.842) − 1×(−6.325) ≈ −1.44 ± 0.18 eV

---

## Lowest-energy products of mixtures of solids, 0 K

Sc2S3 + Tm2S3: no products of lower energy found
*/
-- end --
Father Goyo Hidalgo, Priest of the Archdiocese of Los Angeles, Associate pastor of St. Philomena Paris, Carson, California, and author of From Prodigal to Priest: A Journey Home to Family, Faith, and the Father’s Embrace gives his review:
“The Eucharist Revival is a journey into the love for the Eucharist understanding deeply the Real Presence of Jesus Christ. More than ever, this is needed not only for non-Catholics to understand, but for many Catholics to revive their experience of Christ in the Eucharist. This is a book with many experiences of the Eucharist that will put a fire on anyone who has even a simple doubt. Each chapter with a new writer will inspire you to love Christ and to run to the nearest church to spend time with Him.”
It’s simple, I am asking our readers to help support the mission of Missio Dei—to proclaim the gospel of our Lord Jesus Christ! If you want to see our movement grow, a movement concerned with the preaching of the gospel then please support us by getting a copy of this book. Buy one for your priest, Buy one for your protestant friend who doesn’t know what Catholics believe about the Eucharist. Buy one for your fellow Catholic—remember 70% of Catholics do not believe in the real presence of the Eucharist.
The President of En Route Books & Media, Dr. Sebastian Mahfood, is very excited about our book release. He’s suggested we start working on the sequel to the book. So, with the help of Dr. Mahfood’s suggestion, Missio Dei has been brainstorming the next book: The Glorious Restoration Project: Essays on the Sacrament of Reconciliation.
Please help us continue our mission, It is your help that keeps the charism of Missio Dei alive.
Phillip Hadden
We are the #1 new release for Christian Sacraments!!! :)
I am so excited for this book to see the light, and I pray it will encourage and help many people return to the importance of the Eucharist. God bless everyone that was involved.